== Material ==
+++
# Proton affinities (calculated, gas phase, 298.15 K, ±0.02 eV)

## C=CC(OC=CC(=O)O)P(C)C

ion formed: atom | proton affinity (eV)
C=CC(OC=CC(=O)O)[PH+](C)C: P | 9.728
C=CC(OC=CC(O)=[OH+])P(C)C: O | 9.113

## C=CC(OC=CC(=O)OC)[N+](=O)[O-]

C=CC(OC=CC(=[OH+])OC)[N+](=O)[O-]: O | 9.077
C=CC(OC=CC(=O)[OH+]C)[N+](=O)[O-]: O | 7.870

## C=CC(OC=CC(C)(C)C)c1ccc(C#N)cc1

C=CC(OC=CC(C)(C)C)c1ccc(C#[NH+])cc1: N | 8.568
C=CC([OH+]C=CC(C)(C)C)c1ccc(C#N)cc1: O | 8.418
+++

== Request ==
Which lines further up have "c1ccc" in them? List them unchanged.

== Reply ==
## C=CC(OC=CC(C)(C)C)c1ccc(C#N)cc1
C=CC(OC=CC(C)(C)C)c1ccc(C#[NH+])cc1: N | 8.568
C=CC([OH+]C=CC(C)(C)C)c1ccc(C#N)cc1: O | 8.418

Esotericism (Religion)
Recent papers in Esotericism (Religion)
תיקון שבתי צבי / יונתן מאיר. ההרצאה מבקשת להציג תמונה מורכבת ביחס לשבתי צבי, מכתיבתו הקבלית של נתן העזתי על המשיח הנפוּל, דרך ניסיונות תיקון נשמתו בידי הבעש"ט, ועד לשילובו בנרטיב הלאומי בידי זלמן שז"ר וחוקרים שבאו אחריו. יהא זה ניסיון... more
Recent years have seen the flourishing of research on Lithuanian Kabbalists in the nineteenth and twentieth centuries, to the point that some scholars speak of a defined and delineated stream of Kabbalah, a school unto itself dubbed... more
Jacob Needleman, distinguished religious scholar and philosopher, will be known to most perennialists because of his anthology published in the Penguin Metaphysical Library series (of which he was the general editor) titled "The Sword of... more
În 1978, în monografia sa dedicată lui Eliade, Ioan Petru Culianu atrăgea atenţia că René Guénon şi Julius Evola trebuie luaţi în considerare printre autorii care au contribuit la formarea teoriilor istorico-religioase ale acestuia. 1 A... more
This chapter falls somewhere between an opinion piece and academia proper. It lies in an uncomfortable space between critique and speculation, just as its purpose is to probe the supposed boundary between practitioner and academic. The... more
Published as "Guénon en Russie : le Traditionalisme d'Alexandre Douguine" (in French) in Politica Hermetica 34 (2020-21), pp.135-178
L’article a pour sujet la personnalité extraordinaire du kabbaliste le Rabbin Levi Isaac Krakovsky (1891–1966), un des étudiants oubliés du Rabbin Yehuda Leib Ashlag (1885–1955). Krakovsky diffusait l’enseignement de son maître en... more
In Islamic mysticism and theurgy, the Seven Seals represent in graphic form the Greatest Name of God; in Jewish Kabbalah, the Seals bear individual Divine Names which collectively form a “Great Name.” We review and compare the primary... more
In this essay I will attempt to introduce Surrealism’s relationship with the elements of Western European traditions of thought that have come to be defined as ‘esoteric’. The historical and social impact of this union draws into focus... more
L'article vise à donner un aperçu des définitions, critères et méthodes utilisées dans l'histoire des courants ésotériques occidentaux depuis quelques dizaines d'années. Après un historique des notions d'"ésotérique" et d'"ésotérisme",... more
Gershom Scholem in Deutschland Zwischen Seelenverwandtschaft und Sprachlosigkeit Hrsg. v. Gerold Necker, Elke Morlok u. Matthias Morgenstern Die Biographie des in Berlin geborenen und ab 1923 in Jerusalem lebenden Kabbala-Forschers... more
We all guard secrets. The process of filtering, deciding which words to share with others and which to temper or leave unsaid, is basic to all of social life. Secrecy is likewise fundamental to the enterprise of religion, a quest to... more
Since the nineteenth century, Central and Eastern Europe has experienced rapid social, political, and economic changes, which caused transformation and upheavals in local societies. Rising nationalism culminating in the Revolutionary year... more
The apotropaic images and texts of the amulet here published show that it belongs to a small group of amulets known from late Roman Sicily.
The first part of Hillel Zeitlin’s (1871-1942) mystical diary appeared in print in Warsaw 1919. Zeitlin continued to write the diary till the holocaust, and the manuscript is presumed lost. In this paper, I shell reconstruct the content... more
First published on the basis of Mr. Nikos Bayraktaris' personal notes: Θεματολογία Ψυχικών Επιστημών κατά τον κ. Μουχάμαντ Σαμσαντίν Μεγαλομμάτη (Subject matter on Spiritual Sciences as per Muhammad Shamsaddin Megalommatis)... more
El esoterismo ha tenido una presencia constante en la cultura occidental desde la Antigüedad tardía hasta la actualidad, pero durante un largo tiempo esta influencia ha sido denostada y se ha visto rodeada de conceptos erróneos y... more
călătOriile adOlescentului miOp prin ţara brahmanilor şi fachirilor (i) scriitor la cincisprezece ani c unoaşterea manuscriselor de tinereţe ale lui mircea eliade mai are foarte mulţi paşi de făcut. se poate spune, de altfel, fără a... more
יונתן מאיר | שבתאות ומינות במאה השמונה עשרה
יונתן מאיר | שבתי צבי והתנועה השבתאית בימי חייו
William Blake and Jacob Boehme saw true imagination as rooted in living experience, as quite distinct from fantasy, and as such necessary for a fuller knowledge and understanding of reality. Both perceive the significant limitations of... more
A fairly deep, almost Buddhist theory of hermetic immortality.
INASWE (Israeli Network for the Academic Study of Western Esotericism) Annual Conference
Ben Gurion University, June 8, 2015
Ben Gurion University, June 8, 2015
Jonatan Meir (Ben Gurion University): "Haskalah and Western Esotericism" Monday 15th December The lecture will focus on the physician and poet Justinus Andreas Christian Kerner (18 September 1786 – 21 February 1862) as well as on... more
Swedish RE teachers are facing a number of difficulties today: decreasing teaching hours, long lists of required content from the national syllabi, as well as low student interest in the subject.This paper investigates a possible solution... more
This review article argues that Wouter Hanegraaff’s Esotericism and the Academy is deeply influenced by a methodological cluster usually referred to as ‘discourse theory.’ That the author is not willing to classify his own approach as... more
This paper, which was presented in Swedish, focused on G.R.S. Mead's views on occultism and magic and considered his rather polemical stance towards practical occultism and/or magic. While Mead was very clear on his stances towards... more
- - - The Cosmic Movement: Sources, Contexts, Impact, Research Workshop, Ben Gurion University of the Negev, March 20-22, 2017 - - -
As has been thoroughly studied by among others Bram Dijkstra, there existed a pervasive discourse during the 19th century in which women were portrayed as demonic and dangerous. In this context, older cultural artifacts where... more
Intellectuals of the esoteric tradition, welcomed at last into Academia, embody the role of transmitting that tradition to the current generation of students. The purpose, in our global society, of Intellectuals or Academics to transmit... more
The lecture will focus on the physician and poet Justinus Andreas Christian Kerner (18 September 1786 – 21 February 1862) as well as on some still underestimated phenomena within the broader context of the European Enlightenment. A fresh... more
Настоящее издание подготовлено в связи с 20-летним юбилеем конферен- ций «Россия и гнозис» в Библиотеке иностранной литературы и включает мате- риалы ежегодной Международной конференции «Россия и гнозис», прошедшей в ВГБИЛ 15–17 октября... more
A seldom discussed fact concerning Blavatsky’s influential magnum opus "The Secret Doctrine" is that it contains passages of explicit Satanism. The almost total neglect of the Luciferian ideas present in Theosophy by scholars is probably... more